Let Summer Begin!

Even here in Florida, I look forward to the beginning of summer. I love the longer days and the warmer weather. In cooler climates, of course, the summer is a welcome time to enjoy nature, and a necessary time for farming.

As we anticipate summer, we make plans for vacations, gardens, books and travels.

I’m looking forward to visiting New England this summer for a series of private readings and house parties. Please call me if you would like to book something!

If you are not yet sure what your summer holds in store, why try the two summer-themed tarot spreads included in this newsletter?

Also in this week’s Tarot Topics, you’ll find the first installment of Michael Bridge-Dickson’s new series on his amazing Orbifold Tarot!

This week, plan for Summer 2016 to be your best summer ever!

A Three-Card Summer Spread

Do you want information about your summer? A summer forecast is as easy as pulling three cards, one for each summer month.

Simply pull a card for June, another for July, and a third for August.

Interpret each card as an available energy for that month, which you can choose to mitigate or maximize.

Then, combine all three cards to give you a sense of how your summer might be, overall.

Do the cards correspond with your plans?

Do you see something in the cards you would like to change?

Do you see something in the cards that you are hopeful about, or looking forward to?

From My Desk to Yours

May 25th is celebrated as World Tarot Day. In honor of this special occasion, I asked folks on social media to share a tarot shelfie! I was thrilled with the number of people who participated in this with me on Facebook, especially in the Tarot Professionals group.

Next comes calculated results. The piece continues afterwards.
'''
# Electron affinities of radicals, computed (gas phase, 298.15 K, ±0.5 kcal/mol)

radical: anion, electron affinity (kcal/mol)
[O]C(=O)CC#CCS: O=C([O-])CC#CCS, 88.0
O=C(O)[CH]C#CCS: O=C(O)[CH-]C#CCS, 52.9
O=C(O)CC#CC[S]: O=C(O)CC#CC[S-], 66.4
CC(C)CN=CCC[NH]: CC(C)CN=CCC[NH-], 22.6

* * *

## Proton affinities (computed, isolated molecules, 298.15 K, ±3 kJ/mol)

### CP(C)OC(=O)c1nnnc2nsnc12

ion formed                    atom  proton affinity (kJ/mol)
C[PH+](C)OC(=O)c1nnnc2nsnc12  P     916
CP(C)OC(=O)c1[nH+]nnc2nsnc12  N     891
CP(C)OC(=O)c1n[nH+]nc2nsnc12  N     875
CP(C)OC(=O)c1nn[nH+]c2nsnc12  N     851
CP(C)OC(=[OH+])c1nnnc2nsnc12  O     849
CP(C)OC(=O)c1nnnc2ns[nH+]c12  N     819
CP(C)[OH+]C(=O)c1nnnc2nsnc12  O     788
CP(C)OC(=O)c1nnnc2[nH+]snc12  N     787

### CP(C)OC(Cc1cccc2ccccc12)C(C)(C)CS(N)(=O)=O

ion formed                                      atom  proton affinity (kJ/mol)
C[PH+](C)OC(Cc1cccc2ccccc12)C(C)(C)CS(N)(=O)=O  P     979
CP(C)[OH+]C(Cc1cccc2ccccc12)C(C)(C)CS(N)(=O)=O  O     897
CP(C)OC(Cc1cccc2ccccc12)C(C)(C)CS(N)(=O)=[OH+]  O     853

### CP(C)OC1CCOC1

ion formed         atom  proton affinity (kJ/mol)
C[PH+](C)OC1CCOC1  P     977
CP(C)OC1CC[OH+]C1  O     841
CP(C)[OH+]C1CCOC1  O     840

### CP(C)OCC(=O)N(CC(=O)c1ncon1)C(N)=O

ion formed                              atom  proton affinity (kJ/mol)
C[PH+](C)OCC(=O)N(CC(=O)c1ncon1)C(N)=O  P     976
CP(C)OCC(=[OH+])N(CC(=O)c1ncon1)C(N)=O  O     887
CP(C)OCC(=O)N(CC(=O)c1ncon1)C(N)=[OH+]  O     875
CP(C)OCC(=O)N(CC(=O)c1nco[nH+]1)C(N)=O  N     839
'''

From Around the Web

I found a great New Yorker article about the tarot garden in Tuscany!

I was thrilled to see some of my friends in this Sun-Sentinel video about flow arts!

From Rowan Tarot, here are a number of discussions about the Knight of Cups.

Song of the Week

Here’s a song about summer that I loved in my childhood. Enjoy this live video of Seals and Crofts’ Summer Breeze.

Breaking Down Tarot's Elements
 Part 1


with Michael Bridge-Dickson and Orbifold Tarot


Learning and understanding the tarot can seem a daunting task: 78 cards, each with their own unique and seemingly unrelated meanings. As if that weren’t enough, most tarotists agree that those meanings are in constant flux, and that no card means the same things every time — even experienced readers can be stumped by certain cards in certain contexts.

And yet, the tarot’s elegance can lie in its simplicity... A simplicity that transcends different decks, generations, cultures, and individual card meanings — it’s even relatively easy to understand!

This simple elegance can even cut through complex and learned study and lead to a deeper, consolidating view of the system that is both basic and sophisticated; lending rich layers of meaning and understanding to tarot practitioners of all levels, from novice to master.

So what is this magickal root to understanding tarot’s elegant system?

The Four Elements.

When we say we are breaking something down to its Elements, we really mean we are reducing it to its essence, the constituent parts that form its structure. In the case of tarot, we mean this also quite literally, in that most, if not all, of tarot’s 78 cards can be attributed to each of the traditional Four Elements of Air, Fire, Water, and Earth.

These core Four Elements are common across many cultures and are fairly universal, although some describe five or more Elements. The fifth Element often included in the basic Elements is Spirit or Space. We will leave this fifth Element alone for now and revisit at a later time — but know that this fifth Element is present everywhere, at all times, and in all situations.

Traditional cultures had a close relationship with Nature, and saw themselves as part of Nature and its cycles, witnessing the interplay of Nature’s Elements throughout their lives. They used these basic and unique aspects of Nature to describe, share, and understand their experiences of themselves, each other, and the world around them.

Although we may not be as closely involved with the Elements on a daily basis, we still use Elemental descriptors the way traditional cultures did to understand our inner and outer experiences because the Elements are so universal, so basic. They speak to us on an essential and visceral level. In a way, we already understand the Elements deeply, it’s just that many of us have forgotten — reconnecting with the Elements, whether through tarot or other practices is really a way of reconnecting with ourselves.

A key to re-connecting with the Elements is in paying attention to how we use Elemental descriptions in our common language:  
“She had an air of dignity about her.” or “He’s a real airhead.” “His passion was like a fire that consumed everything.” or “She’s a real fire-ball!” “I’m riding on a sea of emotions.” or “I’m about to cry, here come the water-works!” “That person’s a real wo/man of the earth.” or “S/he has an earthy presence.” “They were like fire and water.”

Despite our tendency to associate certain Elements with having only negative or only positive attributions, each Element has both negative and positive qualities — or more accurately, each quality is inherently neutral; we give these qualities positive or negative attributions through the connotations we have with them. 

In the next column we will look more closely at each of the Four Elements, and how they relate back to tarot. For now, simply turn your attention to Elemental descriptors in common language.

Over the next week, observe when and how you use Elemental descriptors, and how they make you feel when you do. Watch whether you have negative, positive, or neutral associations with each Element. Observe their impact on you, and see if you can develop a real-world re-connection with the Elements. Recognize too, which Elements you are more connected to, or which ones seem more prevalent in your world and interactions.

MIchael Bridge-Dickson is the creator of Orbifold Tarot. For the next few weeks,he will use his unique deck to help us learn more about tarot.

“While the Sun Shines” Tarot Spread

There’s an old expression, “Make hay while the sun shines”.

So often, we begin summer with the best intentions to write a novel, complete a course, exercise more, or at least turn off the TV and get off the couch!

There is something about longer days and warmer weather that makes us want to accomplish something important.

Summer is a time for fun, but it is also a time to get things done.

Here’s a tarot spread to help you decide what you need to accomplish this summer, and actually get it done.

Card 1: What do I need to accomplish?

Card 2: What will be the advantage of doing this?

Card 3: What will be an impediment or difficulty?

Card 4: How can I make sure I fulfill this task?

Image from Gilded Royale by Ciro Marchetti.

Your One-Card Weekly Reading


Ten of Pentacles

Your one-card weekly reading is the Ten of Pentacles.

Traditionally, this is the “Castle” card. It speaks of home and family, but also of ancestry and legacy.

When this card appears, it’s time to focus on your home. Perhaps you would like to redecorate, or accomplish some repairs. Maybe it’s time to invite friends and family over for a party.

This week, enjoy your home, and appreciate the blessings of your family.

Upcoming Events


Sunday, June 5, 10 am
Tampa Bay Area Tarot Meetup Retreat Day
MItchell Osborn's Home, Orlando

There are still a few spaces available for our first-ever retreat day! RSVP on Meetup!


Now Open for Registration:  

October 7, Professional Development Day at TarotCon (Follow the link below).

October 8 & 9, TarotCon (Florida) 2016 in Palm Beach Gardens.

About Christiana


Christiana Gaudet
Origins Spa and Wellness Center
1537 N Dale Mabry Highway #102
Lutz, FL 33548

Private telephone, Skype and in person readings and instruction are available by appointment.

Tarot parties at your home or office are available throughout Florida. 

Call 813-948-4488, toll free 866-99TAROT,
or text or call 561-655-1160
for more information or to schedule your event.

Agent inquiries are welcome.

Christiana Gaudet

Christiana has been a full-time tarot professional for more than twenty years, and is the author of two books about tarot. In 2008, Christiana was granted the title of Tarot Grandmaster by the Tarot Certification Board of America. Christiana provides readings by phone, Facetime and Skype, and in her office in Palm City, Florida.


How Spirit Speaks


Share Your Tarot Shelfie for World Tarot Day!